To do.
Copy the lines below exactly.

Input.
=====
Crystal structure (computed, machine-learned potential, ±1.2 kcal/mol per atom)

Na2Li18Ge17
Space group P31m (No. 157), 111 atoms in the conventional cell
Cell: a = 17.041 Å, c = 8.044 Å
Na ×3 at 0.3459 0.3459 0.5616; neighbours 4 Ge at 2.90–3.15 Å, 8 Li at 3.32–3.65 Å
Na ×2 at 0.6667 0.3333 0.6127; neighbours 4 Ge at 2.98–3.31 Å, 3 Li at 3.33 Å
Na ×1 at 0.0000 0.0000 0.3921; neighbours 4 Ge at 3.03–3.29 Å, 9 Li at 3.29–3.48 Å
Li ×3 at 0.3306 0.0000 0.6815; neighbours 4 Li at 2.91–2.97 Å, 12 Ge at 2.94–3.07 Å
Li ×3 at 0.3326 0.0000 0.3194; neighbours 9 Ge at 2.90–3.01 Å, 5 Li at 2.91–3.16 Å
Li ×3 at 0.1663 0.0000 0.8055; neighbours 9 Ge at 2.85–3.04 Å, 4 Li at 2.95–3.00 Å
Li ×6 at 0.4926 0.1635 0.8084; neighbours 8 Ge at 2.83–2.97 Å, 2 Li at 2.96–2.98 Å, 1 Na at 3.33 Å
Li ×3 at 0.1726 0.0000 0.1776; neighbours 6 Ge at 2.74–2.82 Å, 4 Li at 2.96–3.10 Å, 1 Na at 3.41 Å
Li ×3 at 0.4860 0.4860 0.2416; neighbours 4 Ge at 2.51–2.64 Å, 5 Li at 2.73–3.16 Å, 1 Na at 3.51 Å
Li ×3 at 0.1894 0.1894 0.3117; neighbours 4 Li at 2.61–2.97 Å, 4 Ge at 2.71–2.86 Å, 2 Na at 3.29–3.34 Å
Li ×3 at 0.1556 0.1556 0.6728; neighbours 6 Ge at 2.73–3.08 Å, 4 Li at 2.75–2.96 Å, 2 Na at 3.36–3.48 Å
Li ×3 at 0.2429 0.2429 0.9599; neighbours 4 Ge at 2.55–2.81 Å, 6 Li at 2.75–3.12 Å, 1 Na at 3.65 Å
Li ×6 at 0.4996 0.3372 0.3206; neighbours 4 Li at 2.71–3.10 Å, 5 Ge at 2.76–3.08 Å, 1 Na at 3.32 Å
Li ×6 at 0.3391 0.1915 0.2328; neighbours 4 Ge at 2.53–2.70 Å, 5 Li at 2.61–3.12 Å
Li ×6 at 0.5017 0.1691 0.1782; neighbours 7 Ge at 2.85–2.96 Å, 6 Li at 2.98–3.10 Å
Li ×6 at 0.4332 0.3389 0.9416; neighbours 4 Ge at 2.56–2.89 Å, 2 Li at 2.78–2.81 Å, 1 Na at 3.43 Å
Ge ×3 at 0.3398 0.3398 0.2017; neighbours 9 Li at 2.51–2.91 Å, 1 Na at 2.90 Å
Ge ×6 at 0.5800 0.3340 0.9800; neighbours 6 Li at 2.56–3.08 Å, 3 Ge at 2.57 Å, 1 Na at 3.31 Å
Ge ×2 at 0.6667 0.3333 0.2426; neighbours 3 Ge at 2.58 Å, 6 Li at 2.85–2.95 Å, 1 Na at 2.98 Å
Ge ×3 at 0.0878 0.0878 0.0282; neighbours 3 Ge at 2.57–2.59 Å, 7 Li at 2.70–3.08 Å, 1 Na at 3.29 Å
Ge ×1 at 0.0000 0.0000 0.7681; neighbours 3 Ge at 2.57 Å, 6 Li at 2.76–2.85 Å, 1 Na at 3.03 Å
Ge ×6 at 0.2393 0.0846 0.4870; neighbours 3 Ge at 2.50–2.65 Å, 7 Li at 2.70–3.03 Å
Ge ×6 at 0.4189 0.1767 0.4965; neighbours 3 Ge at 2.50–2.65 Å, 6 Li at 2.60–3.00 Å
Ge ×6 at 0.5030 0.0911 0.4981; neighbours 3 Ge at 2.50–2.69 Å, 6 Li at 2.64–2.94 Å
Ge ×6 at 0.3270 0.1753 0.7499; neighbours 3 Ge at 2.50–2.60 Å, 6 Li at 2.81–3.07 Å, 1 Na at 3.15 Å
Ge ×3 at 0.4960 0.4960 0.7507; neighbours 3 Ge at 2.48–2.56 Å, 5 Li at 2.80–3.01 Å, 1 Na at 2.98 Å
Ge ×3 at 0.4173 0.0000 0.9986; neighbours 3 Ge at 2.48–2.59 Å, 7 Li at 2.56–2.96 Å
Ge ×6 at 0.3298 0.0880 0.9972; neighbours 3 Ge at 2.50–2.60 Å, 7 Li at 2.54–3.01 Å
Volume 674.3 Å³ per formula unit, formation energy -235 kcal/mol

* * *

Crystal structure (±0.03 eV/atom)

NaLi3GeO4
Space group I4_1/a (No. 88), 144 atoms in the conventional cell, origin choice 2
Cell: a = 10.992 Å, c = 12.695 Å
Na ×16 at 0.7746 0.9890 0.0954; neighbours 6 O at 2.41–2.80 Å
Li ×16 at 0.4785 0.4062 0.9440; neighbours 4 O at 1.84–2.16 Å
Li ×16 at 0.6437 0.2580 0.0688; neighbours 4 O at 1.88–2.12 Å
Li ×16 at 0.1626 0.7785 0.8133; neighbours 4 O at 1.93–2.01 Å
Ge ×16 at 0.0337 0.5737 0.6930; neighbours 4 O at 1.75 Å
O ×16 at 0.1715 0.1683 0.5660; neighbours 1 Ge at 1.76 Å, 3 Li at 1.84–2.00 Å, 1 Na at 2.51 Å
O ×16 at 0.9132 0.5852 0.0514; neighbours 1 Ge at 1.75 Å, 3 Li at 1.93–2.01 Å, 2 Na at 2.61 Å
=====

Result.
Crystal structure (computed, machine-learned potential, ±1.2 kcal/mol per atom)

Na2Li18Ge17
Space group P31m (No. 157), 111 atoms in the conventional cell
Cell: a = 17.041 Å, c = 8.044 Å
Na ×3 at 0.3459 0.3459 0.5616; neighbours 4 Ge at 2.90–3.15 Å, 8 Li at 3.32–3.65 Å
Na ×2 at 0.6667 0.3333 0.6127; neighbours 4 Ge at 2.98–3.31 Å, 3 Li at 3.33 Å
Na ×1 at 0.0000 0.0000 0.3921; neighbours 4 Ge at 3.03–3.29 Å, 9 Li at 3.29–3.48 Å
Li ×3 at 0.3306 0.0000 0.6815; neighbours 4 Li at 2.91–2.97 Å, 12 Ge at 2.94–3.07 Å
Li ×3 at 0.3326 0.0000 0.3194; neighbours 9 Ge at 2.90–3.01 Å, 5 Li at 2.91–3.16 Å
Li ×3 at 0.1663 0.0000 0.8055; neighbours 9 Ge at 2.85–3.04 Å, 4 Li at 2.95–3.00 Å
Li ×6 at 0.4926 0.1635 0.8084; neighbours 8 Ge at 2.83–2.97 Å, 2 Li at 2.96–2.98 Å, 1 Na at 3.33 Å
Li ×3 at 0.1726 0.0000 0.1776; neighbours 6 Ge at 2.74–2.82 Å, 4 Li at 2.96–3.10 Å, 1 Na at 3.41 Å
Li ×3 at 0.4860 0.4860 0.2416; neighbours 4 Ge at 2.51–2.64 Å, 5 Li at 2.73–3.16 Å, 1 Na at 3.51 Å
Li ×3 at 0.1894 0.1894 0.3117; neighbours 4 Li at 2.61–2.97 Å, 4 Ge at 2.71–2.86 Å, 2 Na at 3.29–3.34 Å
Li ×3 at 0.1556 0.1556 0.6728; neighbours 6 Ge at 2.73–3.08 Å, 4 Li at 2.75–2.96 Å, 2 Na at 3.36–3.48 Å
Li ×3 at 0.2429 0.2429 0.9599; neighbours 4 Ge at 2.55–2.81 Å, 6 Li at 2.75–3.12 Å, 1 Na at 3.65 Å
Li ×6 at 0.4996 0.3372 0.3206; neighbours 4 Li at 2.71–3.10 Å, 5 Ge at 2.76–3.08 Å, 1 Na at 3.32 Å
Li ×6 at 0.3391 0.1915 0.2328; neighbours 4 Ge at 2.53–2.70 Å, 5 Li at 2.61–3.12 Å
Li ×6 at 0.5017 0.1691 0.1782; neighbours 7 Ge at 2.85–2.96 Å, 6 Li at 2.98–3.10 Å
Li ×6 at 0.4332 0.3389 0.9416; neighbours 4 Ge at 2.56–2.89 Å, 2 Li at 2.78–2.81 Å, 1 Na at 3.43 Å
Ge ×3 at 0.3398 0.3398 0.2017; neighbours 9 Li at 2.51–2.91 Å, 1 Na at 2.90 Å
Ge ×6 at 0.5800 0.3340 0.9800; neighbours 6 Li at 2.56–3.08 Å, 3 Ge at 2.57 Å, 1 Na at 3.31 Å
Ge ×2 at 0.6667 0.3333 0.2426; neighbours 3 Ge at 2.58 Å, 6 Li at 2.85–2.95 Å, 1 Na at 2.98 Å
Ge ×3 at 0.0878 0.0878 0.0282; neighbours 3 Ge at 2.57–2.59 Å, 7 Li at 2.70–3.08 Å, 1 Na at 3.29 Å
Ge ×1 at 0.0000 0.0000 0.7681; neighbours 3 Ge at 2.57 Å, 6 Li at 2.76–2.85 Å, 1 Na at 3.03 Å
Ge ×6 at 0.2393 0.0846 0.4870; neighbours 3 Ge at 2.50–2.65 Å, 7 Li at 2.70–3.03 Å
Ge ×6 at 0.4189 0.1767 0.4965; neighbours 3 Ge at 2.50–2.65 Å, 6 Li at 2.60–3.00 Å
Ge ×6 at 0.5030 0.0911 0.4981; neighbours 3 Ge at 2.50–2.69 Å, 6 Li at 2.64–2.94 Å
Ge ×6 at 0.3270 0.1753 0.7499; neighbours 3 Ge at 2.50–2.60 Å, 6 Li at 2.81–3.07 Å, 1 Na at 3.15 Å
Ge ×3 at 0.4960 0.4960 0.7507; neighbours 3 Ge at 2.48–2.56 Å, 5 Li at 2.80–3.01 Å, 1 Na at 2.98 Å
Ge ×3 at 0.4173 0.0000 0.9986; neighbours 3 Ge at 2.48–2.59 Å, 7 Li at 2.56–2.96 Å
Ge ×6 at 0.3298 0.0880 0.9972; neighbours 3 Ge at 2.50–2.60 Å, 7 Li at 2.54–3.01 Å
Volume 674.3 Å³ per formula unit, formation energy -235 kcal/mol

* * *

Crystal structure (±0.03 eV/atom)

NaLi3GeO4
Space group I4_1/a (No. 88), 144 atoms in the conventional cell, origin choice 2
Cell: a = 10.992 Å, c = 12.695 Å
Na ×16 at 0.7746 0.9890 0.0954; neighbours 6 O at 2.41–2.80 Å
Li ×16 at 0.4785 0.4062 0.9440; neighbours 4 O at 1.84–2.16 Å
Li ×16 at 0.6437 0.2580 0.0688; neighbours 4 O at 1.88–2.12 Å
Li ×16 at 0.1626 0.7785 0.8133; neighbours 4 O at 1.93–2.01 Å
Ge ×16 at 0.0337 0.5737 0.6930; neighbours 4 O at 1.75 Å
O ×16 at 0.1715 0.1683 0.5660; neighbours 1 Ge at 1.76 Å, 3 Li at 1.84–2.00 Å, 1 Na at 2.51 Å
O ×16 at 0.9132 0.5852 0.0514; neighbours 1 Ge at 1.75 Å, 3 Li at 1.93–2.01 Å, 2 Na at 2.61 Å